[To do]
Give each line below that contains "Space".

[Input]
/*
## Crystal structures (computed, ±0.7 kcal/mol per atom)

### Sr2Cu2AlTiO7
Space group Cm (No. 8), 52 atoms in the conventional cell
Cell: a = 7.247 Å, b = 22.424 Å, c = 5.397 Å, β = 128.83 °
Sr ×4 at 0.8258 0.6090 0.0438; neighbours 7 O at 2.43–3.17 Å
Sr ×4 at 0.2885 0.3880 0.0105; neighbours 7 O at 2.30–3.22 Å
Ti ×2 at 0.3765 0.5000 0.5859; neighbours 4 O at 1.76–1.91 Å
Ti ×2 at 0.7430 0.5000 0.4272; neighbours 4 O at 1.75–1.93 Å
Al ×4 at 0.6519 0.2563 0.9701; neighbours 5 O at 1.83–2.08 Å
Cu ×4 at 0.2051 0.6978 0.4810; neighbours 4 O at 1.88–2.07 Å
Cu ×4 at 0.7139 0.3114 0.5100; neighbours 3 O at 1.88–2.46 Å
O ×2 at 0.6656 0.5000 0.0143; neighbours 2 Ti at 1.91 Å, 2 Sr at 2.67 Å
O ×2 at 0.4328 0.5000 0.2896; neighbours 2 Ti at 1.87 Å, 2 Sr at 2.77 Å
O ×4 at 0.8612 0.6985 0.3247; neighbours 1 Al at 1.83 Å, 2 Cu at 1.88–2.07 Å, 1 Sr at 2.43 Å
O ×4 at 0.0848 0.3166 0.0588; neighbours 1 Al at 1.85 Å, 2 Cu at 1.89–2.46 Å, 2 Sr at 2.30–2.47 Å
O ×4 at 0.5438 0.6841 0.6671; neighbours 1 Al at 1.86 Å, 2 Cu at 1.89–2.01 Å, 2 Sr at 2.44–3.22 Å
O ×4 at 0.3514 0.2834 0.9080; neighbours 1 Cu at 1.88 Å, 2 Al at 1.90–2.08 Å, 1 Sr at 2.52 Å
O ×4 at 0.2269 0.5670 0.5222; neighbours 1 Ti at 1.76 Å, 3 Sr at 2.57–3.22 Å
O ×4 at 0.8723 0.4336 0.6412; neighbours 1 Ti at 1.75 Å, 3 Sr at 2.56–3.17 Å
Volume 170.8 Å³ per formula unit, formation energy -744 kcal/mol

### CsRb2AlF6
Space group Fm-3m (No. 225), 40 atoms in the conventional cell
Cell: a = 9.075 Å
Cs ×4 at 0.0000 0.0000 0.0000; neighbours 6 F at 2.73 Å
Rb ×8 at 0.2500 0.2500 0.2500; neighbours 12 F at 3.24 Å
Al ×4 at 0.5000 0.5000 0.5000; neighbours 6 F at 1.80 Å
F ×24 at 0.6988 0.5000 0.5000; neighbours 1 Al at 1.80 Å, 1 Cs at 2.73 Å, 4 Rb at 3.24 Å
Volume 186.8 Å³ per formula unit, formation energy -782 kcal/mol
Same arrangement of atoms: CsRb2AuF6

### BaPt2S3
Space group P4_12_12 (No. 92), 24 atoms in the conventional cell
Cell: a = 6.737 Å, c = 12.325 Å
Ba ×4 at 0.1745 0.1745 0.0000; neighbours 7 S at 3.16–4.12 Å
Pt ×8 at 0.2497 0.5090 0.6246; neighbours 4 S at 2.28–2.34 Å
S ×8 at 0.7588 0.3364 0.4976; neighbours 2 Pt at 2.33 Å, 3 Ba at 3.16–3.47 Å
S ×4 at 0.7421 0.7421 0.0000; neighbours 4 Pt at 2.28 Å, 1 Ba at 4.12 Å
Volume 139.9 Å³ per formula unit, formation energy -148 kcal/mol

### Sr16V12O39
Space group P1 (No. 1), 67 atoms in the conventional cell
Cell: a = 7.647 Å, b = 8.585 Å, c = 14.236 Å, α = 93.52 °, β = 97.71 °, γ = 116.44 °
Sr: neighbours 9 to 12 O at 2.44–2.88 Å
V: neighbours 5 to 6 O at 1.70–2.07 Å
O: neighbours 1 to 2 V at 1.70–2.07 Å, 4 to 5 Sr at 2.44–2.88 Å
Volume 821.4 Å³ per formula unit, formation energy -4636 kcal/mol

### LiMnF3
Space group Pnna (No. 52), 20 atoms in the conventional cell
Cell: a = 5.302 Å, b = 4.877 Å, c = 8.726 Å
Li ×4 at 0.2500 0.5000 0.7043; neighbours 6 F at 1.88–2.23 Å
Mn ×4 at 0.7500 0.5000 0.9041; neighbours 6 F at 2.10–2.14 Å
F ×8 at 0.9096 0.7183 0.0928; neighbours 2 Li at 1.88–2.23 Å, 2 Mn at 2.10–2.14 Å
F ×4 at 0.4493 0.7500 0.2500; neighbours 2 Li at 2.05 Å, 2 Mn at 2.10 Å
Volume 56.4 Å³ per formula unit, formation energy -351 kcal/mol

### Fe3P2O10
Space group P2_1/c (No. 14), 30 atoms in the conventional cell
Cell: a = 7.303 Å, b = 7.177 Å, c = 7.314 Å, β = 118.36 °
Fe ×2 at 0.5000 0.5000 0.0000; neighbours 6 O at 1.80–2.03 Å
Fe ×4 at 0.2422 0.7773 0.7247; neighbours 6 O at 1.88–2.14 Å
P ×4 at 0.7542 0.6330 0.4937; neighbours 4 O at 1.51–1.55 Å
O ×4 at 0.7136 0.5079 0.3063; neighbours 1 P at 1.54 Å, 2 Fe at 2.03–2.10 Å
*/

[Result]
Space group Cm (No. 8), 52 atoms in the conventional cell
Space group Fm-3m (No. 225), 40 atoms in the conventional cell
Space group P4_12_12 (No. 92), 24 atoms in the conventional cell
Space group P1 (No. 1), 67 atoms in the conventional cell
Space group Pnna (No. 52), 20 atoms in the conventional cell
Space group P2_1/c (No. 14), 30 atoms in the conventional cell